[Input]
## Crystal structures (calculated, ±3 kJ/mol per atom)

### Sr4FeRh2O9
Space group P321 (No. 150), 48 atoms in the conventional cell
Cell: a = 9.598 Å, c = 7.934 Å
Sr ×3 at 0.6743 0.6743 0.5000; neighbours 10 O at 2.49–3.09 Å
Sr ×6 at 0.6962 0.0286 0.2449; neighbours 9 O at 2.40–3.16 Å
Sr ×3 at 0.6348 0.6348 0.0000; neighbours 8 O at 2.43–2.69 Å
Fe ×2 at 0.6667 0.3333 0.7636; neighbours 6 O at 2.04–2.11 Å, 1 Rh at 2.67 Å
Fe ×1 at 0.0000 0.0000 0.0000; neighbours 6 O at 2.07 Å
Rh ×2 at 0.6667 0.3333 0.4276; neighbours 6 O at 1.97–2.06 Å, 1 Rh at 2.56 Å, 1 Fe at 2.67 Å
Rh ×2 at 0.0000 0.0000 0.3391; neighbours 6 O at 1.99–2.02 Å, 1 Rh at 2.55 Å
Rh ×2 at 0.6667 0.3333 0.1052; neighbours 6 O at 2.00–2.05 Å, 1 Rh at 2.56 Å
O ×6 at 0.8439 0.3534 0.2654; neighbours 2 Rh at 2.05 Å, 4 Sr at 2.49–2.71 Å
O ×3 at 0.1636 0.1636 0.5000; neighbours 2 Rh at 2.02 Å, 4 Sr at 2.52–2.71 Å
O ×6 at 0.0067 0.1619 0.1774; neighbours 1 Rh at 1.99 Å, 1 Fe at 2.07 Å, 4 Sr at 2.43–3.02 Å
O ×6 at 0.3121 0.5015 0.4109; neighbours 1 Rh at 1.97 Å, 1 Fe at 2.04 Å, 4 Sr at 2.40–3.16 Å
O ×6 at 0.3164 0.4984 0.0549; neighbours 1 Rh at 2.00 Å, 1 Fe at 2.11 Å, 4 Sr at 2.46–2.83 Å
Volume 211.0 Å³ per formula unit, formation energy -3438 kJ/mol

### Sr4FeRuO8
Space group Cmmm (No. 65), 28 atoms in the conventional cell
Cell: a = 5.506 Å, b = 12.493 Å, c = 5.506 Å
Sr ×4 at 0.5000 0.8549 0.5000; neighbours 9 O at 2.43–2.76 Å
Sr ×4 at 0.0000 0.8563 0.0000; neighbours 9 O at 2.46–2.76 Å
Fe ×2 at 0.0000 0.0000 0.5000; neighbours 6 O at 1.98–2.01 Å
Ru ×2 at 0.0000 0.5000 0.0000; neighbours 6 O at 1.91–1.99 Å
O ×8 at 0.7466 0.0000 0.7548; neighbours 1 Ru at 1.91 Å, 1 Fe at 1.98 Å, 4 Sr at 2.64–2.66 Å
O ×4 at 0.5000 0.6607 0.5000; neighbours 1 Fe at 2.01 Å, 5 Sr at 2.43–2.76 Å
O ×4 at 0.0000 0.6590 0.0000; neighbours 1 Ru at 1.99 Å, 5 Sr at 2.46–2.76 Å
Volume 189.4 Å³ per formula unit, formation energy -3352 kJ/mol

### Sr3FeRuO7
Space group I4mm (No. 107), 24 atoms in the conventional cell
Cell: a = 3.872 Å, c = 20.564 Å
Sr ×2 at 0.5000 0.5000 0.1861; neighbours 9 O at 2.39–2.74 Å
Sr ×2 at 0.0000 0.0000 0.3174; neighbours 9 O at 2.54–2.76 Å
Sr ×2 at 0.0000 0.0000 0.4917; neighbours 12 O at 2.62–2.94 Å
Fe ×2 at 0.5000 0.5000 0.3974; neighbours 6 O at 1.94–2.23 Å
Ru ×2 at 0.0000 0.0000 0.0970; neighbours 6 O at 1.88–1.99 Å
O ×4 at 0.0000 0.5000 0.4055; neighbours 2 Fe at 1.94 Å, 4 Sr at 2.62–2.65 Å
O ×4 at 0.5000 0.0000 0.0990; neighbours 2 Ru at 1.94 Å, 4 Sr at 2.64–2.94 Å
O ×2 at 0.5000 0.5000 0.3022; neighbours 1 Fe at 1.96 Å, 5 Sr at 2.39–2.76 Å
O ×2 at 0.0000 0.0000 0.1937; neighbours 1 Ru at 1.99 Å, 5 Sr at 2.54–2.74 Å
O ×2 at 0.0000 0.0000 0.0056; neighbours 1 Ru at 1.88 Å, 1 Fe at 2.23 Å, 4 Sr at 2.75 Å
Volume 154.2 Å³ per formula unit, formation energy -2693 kJ/mol


Sr8Fe2Ru2O13
Space group C2/m (No. 12), 50 atoms in the conventional cell
Cell: a = 11.611 Å, b = 12.847 Å, c = 5.354 Å, β = 114.54 °
Sr ×8 at 0.6236 0.1532 0.8676
Sr ×8 at 0.3742 0.6450 0.6300
Fe ×4 at 0.8755 0.0000 0.1278
Ru ×4 at 0.3784 0.0000 0.6350
O ×8 at 0.6379 0.3445 0.8635
O ×8 at 0.3772 0.8371 0.6307
O ×2 at 0.5000 0.0000 0.0000
O ×4 at 0.7335 0.0000 0.7477
O ×2 at 0.0000 0.0000 0.5000
O ×2 at 0.0000 0.0000 0.0000
Volume 363.3 Å³ per formula unit, formation energy -5881 kJ/mol

Sr2FeRuO6
Space group Fm-3m (No. 225), 40 atoms in the conventional cell
Cell: a = 7.810 Å
Sr ×8 at 0.7500 0.7500 0.2500
Fe ×4 at 0.5000 0.5000 0.0000
Ru ×4 at 0.5000 0.0000 0.0000
O ×24 at 0.5000 0.0000 0.2471

[To do]
Copy the lines above from the one with "0.4109; neighbours" on.

[Result]
O ×6 at 0.3121 0.5015 0.4109; neighbours 1 Rh at 1.97 Å, 1 Fe at 2.04 Å, 4 Sr at 2.40–3.16 Å
O ×6 at 0.3164 0.4984 0.0549; neighbours 1 Rh at 2.00 Å, 1 Fe at 2.11 Å, 4 Sr at 2.46–2.83 Å
Volume 211.0 Å³ per formula unit, formation energy -3438 kJ/mol

### Sr4FeRuO8
Space group Cmmm (No. 65), 28 atoms in the conventional cell
Cell: a = 5.506 Å, b = 12.493 Å, c = 5.506 Å
Sr ×4 at 0.5000 0.8549 0.5000; neighbours 9 O at 2.43–2.76 Å
Sr ×4 at 0.0000 0.8563 0.0000; neighbours 9 O at 2.46–2.76 Å
Fe ×2 at 0.0000 0.0000 0.5000; neighbours 6 O at 1.98–2.01 Å
Ru ×2 at 0.0000 0.5000 0.0000; neighbours 6 O at 1.91–1.99 Å
O ×8 at 0.7466 0.0000 0.7548; neighbours 1 Ru at 1.91 Å, 1 Fe at 1.98 Å, 4 Sr at 2.64–2.66 Å
O ×4 at 0.5000 0.6607 0.5000; neighbours 1 Fe at 2.01 Å, 5 Sr at 2.43–2.76 Å
O ×4 at 0.0000 0.6590 0.0000; neighbours 1 Ru at 1.99 Å, 5 Sr at 2.46–2.76 Å
Volume 189.4 Å³ per formula unit, formation energy -3352 kJ/mol

### Sr3FeRuO7
Space group I4mm (No. 107), 24 atoms in the conventional cell
Cell: a = 3.872 Å, c = 20.564 Å
Sr ×2 at 0.5000 0.5000 0.1861; neighbours 9 O at 2.39–2.74 Å
Sr ×2 at 0.0000 0.0000 0.3174; neighbours 9 O at 2.54–2.76 Å
Sr ×2 at 0.0000 0.0000 0.4917; neighbours 12 O at 2.62–2.94 Å
Fe ×2 at 0.5000 0.5000 0.3974; neighbours 6 O at 1.94–2.23 Å
Ru ×2 at 0.0000 0.0000 0.0970; neighbours 6 O at 1.88–1.99 Å
O ×4 at 0.0000 0.5000 0.4055; neighbours 2 Fe at 1.94 Å, 4 Sr at 2.62–2.65 Å
O ×4 at 0.5000 0.0000 0.0990; neighbours 2 Ru at 1.94 Å, 4 Sr at 2.64–2.94 Å
O ×2 at 0.5000 0.5000 0.3022; neighbours 1 Fe at 1.96 Å, 5 Sr at 2.39–2.76 Å
O ×2 at 0.0000 0.0000 0.1937; neighbours 1 Ru at 1.99 Å, 5 Sr at 2.54–2.74 Å
O ×2 at 0.0000 0.0000 0.0056; neighbours 1 Ru at 1.88 Å, 1 Fe at 2.23 Å, 4 Sr at 2.75 Å
Volume 154.2 Å³ per formula unit, formation energy -2693 kJ/mol


Sr8Fe2Ru2O13
Space group C2/m (No. 12), 50 atoms in the conventional cell
Cell: a = 11.611 Å, b = 12.847 Å, c = 5.354 Å, β = 114.54 °
Sr ×8 at 0.6236 0.1532 0.8676
Sr ×8 at 0.3742 0.6450 0.6300
Fe ×4 at 0.8755 0.0000 0.1278
Ru ×4 at 0.3784 0.0000 0.6350
O ×8 at 0.6379 0.3445 0.8635
O ×8 at 0.3772 0.8371 0.6307
O ×2 at 0.5000 0.0000 0.0000
O ×4 at 0.7335 0.0000 0.7477
O ×2 at 0.0000 0.0000 0.5000
O ×2 at 0.0000 0.0000 0.0000
Volume 363.3 Å³ per formula unit, formation energy -5881 kJ/mol

Sr2FeRuO6
Space group Fm-3m (No. 225), 40 atoms in the conventional cell
Cell: a = 7.810 Å
Sr ×8 at 0.7500 0.7500 0.2500
Fe ×4 at 0.5000 0.5000 0.0000
Ru ×4 at 0.5000 0.0000 0.0000
O ×24 at 0.5000 0.0000 0.2471